Now I'm sure you wouldn't be here if you didnt know who I was but I'll add a really pointless profile page anyway. It helps to flesh things out a little bit and gives me something else to do when I'm at home feeling bored.

The Basics!


Brenig, Satanica or DarkSatanica depending on where you find me. Or Hair Beast if you know me from uni or from the Whores of Babylon.

What follows is simulation data that someone left in the text.
~~~
Polymorphs of OsN2 (computed, ±7 meV/atom)

1) Amm2, 28.5 Å³ per formula unit, relative energy 577 meV/atom; a = 3.780 Å, b = 3.181 Å, c = 4.740 Å
   Os (0.000, 0.000, 0.035): 6 N at 2.08–2.21 Å
   N (0.674, 0.000, 0.649): 1 N at 1.31 Å, 3 Os at 2.08–2.21 Å
2) P6/mmm, 33.2 Å³ per formula unit, relative energy 0 meV/atom; a = 2.782 Å, c = 4.953 Å
   Os (0.000, 0.000, 0.000): 2 N at 1.91 Å
   N (0.000, 0.000, 0.385): 1 N at 1.14 Å, 1 Os at 1.91 Å
3) P2_1/c, 27.3 Å³ per formula unit, relative energy 127 meV/atom; a = 4.879 Å, b = 4.870 Å, c = 4.923 Å, β = 111.0 °
   Os (0.774, 0.497, 0.284): 6 N at 2.03–2.14 Å, 1 Os at 2.45 Å
   N (0.192, 0.399, 0.305): 1 N at 1.44 Å, 3 Os at 2.03–2.06 Å
   N (0.673, 0.090, 0.333): 1 N at 1.44 Å, 3 Os at 2.08–2.14 Å

---

Polymorphs of LiOsN2

a) Pna2_1, 48.3 Å³ per formula unit, energy above the lowest 21 meV/atom; a = 5.605 Å, b = 6.415 Å, c = 5.372 Å
   Li (0.079, 0.376, 0.006): 4 N at 2.07–2.12 Å
   Os (0.074, 0.875, 0.007): 4 N at 1.88–1.90 Å
   N (0.107, 0.360, 0.399): 2 Os at 1.89–1.90 Å, 2 Li at 2.07–2.12 Å
   N (0.071, 0.892, 0.357): 2 Os at 1.88 Å, 2 Li at 2.08–2.12 Å
b) I-42d, 47.9 Å³ per formula unit, energy above the lowest 0 meV/atom; a = 4.583 Å, c = 9.113 Å
   Li (0.000, 0.500, 0.750): 4 N at 2.09 Å
   Os (0.500, 0.000, 0.750): 4 N at 1.89 Å
   N (0.712, 0.250, 0.625): 2 Os at 1.89 Å, 2 Li at 2.09 Å
c) Pbca, 54.8 Å³ per formula unit, energy above the lowest 112 meV/atom; a = 5.529 Å, b = 11.321 Å, c = 14.013 Å
   Li (0.101, 0.029, 0.189): 4 N at 2.02–2.18 Å
   Li (0.407, 0.336, 0.024): 3 N at 1.91–2.07 Å
   Os (0.118, 0.946, 0.434): 4 N at 1.87–1.99 Å, 2 Os at 2.56–2.58 Å
   Os (0.287, 0.283, 0.313): 4 N at 1.78–1.94 Å, 1 Os at 2.56 Å
   N (0.251, 0.453, 0.306): 2 Os at 1.93 Å, 2 Li at 2.02–2.13 Å
   N (0.262, 0.287, 0.450): 2 Li at 1.91–2.07 Å, 2 Os at 1.92 Å
   N (0.211, 0.481, 0.058): 2 Os at 1.87–1.99 Å, 2 Li at 2.02–2.18 Å
   N (0.055, 0.212, 0.226): 2 Os at 1.78–1.94 Å, 1 Li at 2.14 Å
~~~


Currently set up home out in the sticks of Leicestershire. Looking to move soon further in to the city soon for drinking conveniences.


Currently spend my days giving IT support to estate agents across the UK, and occasionally slightly further afield. It's a fun job where I get to bash my head against walls trying to talk people, who wont listen, through doing things that probably wont work

=====
Relaxed crystal structures (calculated, ±1.2 kcal/mol per atom)

Mg16HSi8O32
Space group Pm (No. 6), 57 atoms in the conventional cell
Cell: a = 5.690 Å, b = 11.493 Å, c = 8.266 Å, β = 90.10 °
Mg ×1 at 0.7498 0.5000 0.2208; neighbours 6 O at 2.03–2.09 Å
Mg ×1 at 0.2498 0.5000 0.7797; neighbours 6 O at 2.03–2.09 Å
Mg ×2 at 0.2500 0.2525 0.7510; neighbours 6 O at 2.03–2.13 Å
Mg ×2 at 0.0007 0.8764 0.0003; neighbours 6 O at 2.02–2.14 Å
Mg ×2 at 0.4990 0.1231 0.0007; neighbours 6 O at 2.02–2.13 Å
Mg ×1 at 0.2442 0.0000 0.7257; neighbours 6 O at 2.00–2.13 Å
Mg ×1 at 0.7581 0.0000 0.2673; neighbours 6 O at 1.97–2.19 Å
Mg ×2 at 0.7497 0.7482 0.2492; neighbours 6 O at 2.04–2.13 Å
Mg ×2 at 0.4991 0.3796 0.4992; neighbours 6 O at 2.00–2.14 Å
Mg ×2 at 0.0004 0.6205 0.4992; neighbours 6 O at 2.00–2.14 Å
Si ×2 at 0.7499 0.6292 0.8680; neighbours 4 O at 1.63–1.70 Å
Si ×2 at 0.2497 0.3704 0.1327; neighbours 4 O at 1.63–1.70 Å
Si ×2 at 0.2501 0.1329 0.3663; neighbours 4 O at 1.63–1.74 Å
Si ×2 at 0.7494 0.8586 0.6388; neighbours 4 O at 1.62–1.86 Å
H ×1 at 0.5499 0.0000 0.5073; neighbours 1 O at 1.01 Å
O ×1 at 0.7502 0.5000 0.9677; neighbours 2 Si at 1.70 Å, 1 Mg at 2.09 Å
O ×1 at 0.2496 0.5000 0.0330; neighbours 2 Si at 1.70 Å, 1 Mg at 2.09 Å
O ×1 at 0.7498 0.5000 0.4663; neighbours 5 Mg at 2.01–2.03 Å
O ×1 at 0.2497 0.5000 0.5336; neighbours 5 Mg at 2.00–2.03 Å
O ×2 at 0.7501 0.7398 0.9941; neighbours 1 Si at 1.64 Å, 3 Mg at 2.11–2.13 Å
O ×2 at 0.2497 0.2603 0.0059; neighbours 1 Si at 1.64 Å, 3 Mg at 2.11 Å
O ×2 at 0.9894 0.8723 0.7420; neighbours 1 Si at 1.62 Å, 3 Mg at 2.06–2.14 Å
O ×2 at 0.5091 0.1293 0.7436; neighbours 1 Si at 1.63 Å, 3 Mg at 2.05–2.13 Å
O ×2 at 0.4910 0.1274 0.2581; neighbours 1 Si at 1.64 Å, 3 Mg at 2.05–2.13 Å
O ×2 at 0.0108 0.8724 0.2572; neighbours 1 Si at 1.63 Å, 3 Mg at 2.06–2.13 Å
O ×1 at 0.2592 0.0000 0.4680; neighbours 2 Si at 1.74 Å, 1 Mg at 2.13 Å
O ×1 at 0.7245 0.0000 0.5317; neighbours 1 H at 1.01 Å, 2 Si at 1.86 Å, 1 Mg at 2.19 Å
O ×1 at 0.2494 0.0000 0.9680; neighbours 5 Mg at 2.00–2.02 Å
O ×1 at 0.7506 0.0000 0.0285; neighbours 5 Mg at 1.97–2.03 Å
O ×2 at 0.2500 0.2418 0.4941; neighbours 1 Si at 1.64 Å, 3 Mg at 2.13 Å
O ×2 at 0.7497 0.7543 0.5063; neighbours 1 Si at 1.62 Å, 3 Mg at 2.10–2.13 Å
O ×2 at 0.4888 0.3731 0.2421; neighbours 1 Si at 1.63 Å, 3 Mg at 2.04–2.13 Å
O ×2 at 0.0110 0.6269 0.2421; neighbours 1 Si at 1.63 Å, 3 Mg at 2.04–2.13 Å
O ×2 at 0.9884 0.6269 0.7581; neighbours 1 Si at 1.63 Å, 3 Mg at 2.03–2.14 Å
O ×2 at 0.5110 0.3734 0.7581; neighbours 1 Si at 1.63 Å, 3 Mg at 2.03–2.14 Å
Volume 540.5 Å³ per formula unit, formation energy -4019 kcal/mol

---

Mg10H4Si3O18
Space group Pnnm (No. 58), 70 atoms in the conventional cell
Cell: a = 5.077 Å, b = 13.921 Å, c = 8.683 Å
Mg ×4 at 0.1688 0.1737 0.0000; neighbours 6 O at 2.00–2.27 Å
Mg ×8 at 0.6578 0.1765 0.1759; neighbours 6 O at 1.96–2.18 Å
Mg ×4 at 0.0000 0.0000 0.8214; neighbours 6 O at 2.06–2.14 Å
Mg ×4 at 0.5000 0.0000 0.6582; neighbours 6 O at 2.07–2.12 Å
Si ×2 at 0.5000 0.0000 0.0000; neighbours 6 O at 1.78–1.89 Å
Si ×4 at 0.4855 0.3763 0.0000; neighbours 4 O at 1.64 Å
H ×8 at 0.9225 0.3085 0.1025; neighbours 1 O at 0.97 Å
O ×4 at 0.7930 0.4144 0.0000; neighbours 1 Si at 1.65 Å, 2 Mg at 2.10 Å
O ×4 at 0.8040 0.0789 0.0000; neighbours 1 Si at 1.89 Å, 5 Mg at 2.14–2.27 Å
O ×8 at 0.4823 0.2477 0.3413; neighbours 1 H at 0.97 Å, 3 Mg at 1.96–2.00 Å
O ×8 at 0.3553 0.0733 0.1452; neighbours 1 Si at 1.78 Å, 4 Mg at 2.09–2.12 Å
=====

On the plus side there are some great people I take extended calls with, atleast when there's noone around to notice

Other Gumph!

Unrelated to the article above, calculated results:
____________
# Crystal structure (calculated, ±0.05 eV per atom)

### Mg6BSn
Space group Pm (No. 6), 8 atoms in the conventional cell
Cell: a = 5.871 Å, b = 4.264 Å, c = 7.531 Å, β = 112.88 °
Mg ×1 at 0.9932 0.0000 0.2361
Mg ×1 at 0.4045 0.0000 0.1342
Mg ×1 at 0.8110 0.0000 0.5625
Mg ×1 at 0.7172 0.5000 0.9330
Mg ×1 at 0.1464 0.5000 0.8303
Mg ×1 at 0.4048 0.5000 0.4540
Sn ×1 at 0.3836 0.0000 0.7132
B ×1 at 0.1392 0.5000 0.1367
Volume 173.7 Å³ per formula unit, formation energy 0.98 eV per formula unit
____________


Just getting back in to playing with HTML, hence this site springing up. Great fan of playing computer and video games in a bid to kill time. It's completely non-destructive and gives me the chance to get out any violent tendencies on some random creature.

I've been playing an online game, now known as A3:Awakening, for over 6 years. Don't tend to spend too long on each day but its also a great waste of time

As far as music is concerned its mainly Heavy Metal and the various spin offs. Recently started to get an interest in dance music in its various guises... preferably industrial, electronica and EBM.

Love to watch films just so long as they arent cheesey crap that doesnt so much make you think as let your brain dribble out your ear. If I want mindless I'll watch a pointless action flick... great fun!

Currently on the road to getting proper IT qualifications beyond A-Level. Still waiting to get the number to take the A+ exams.


Favourite club has to be Retribution in Leicester. Opened a few years ago, it effectively took the place of the ailing Alcatraz round the corner. Drinks arent badly priced, and there's guaranteed heavy metal, upstairs, every Saturday. It's also spread over 3 floors so middle floor has the pool tables and downstairs has different nights depending on which week it is. Autonomy on the first Saturday of the month is damn good!

Just down the road there's Jacey's bar. Good pre-Ret pub that always plays decent tunes and are, again, not overly pricing their beer!



Not a single favourite as there are far too many to choose from. General its a comedy selection. Feel free to pick from any of the Monty Python films or Shaun of the Dead. Other favouries include... most of my DVD collection as I don't agree with populating it with shite!


Fairly wide ranging selection the dominated by heavy metal. Currently listening to Cradle of Filth, Nine Inch Nails, System of a Down, Machine Head, Slayer, Celldweller and assorted other bands

For dance music I've currently got in my grubby mits some CombiChrist, Lab4, Ultraviolence and VNV Nation.